There is no question that the energy landscape in the United States is undergoing a metamorphosis towards energy carriers and energy conversion processes that possess a reduced anthropogenic carbon footprint. Because of its increased efficiency compared to internal combustion, the transportation sector is seeing the gradual electrification of passenger vehicles which is expected to dramatically grow in the next decade. In the electricity sector, coal is becoming less and less economically attractive and is being replaced largely by natural gas and an ever-increasing amount by solar and other renewable energy technologies that are becoming more and more cost competitive every day. On top of this, the threat of global climate change has brought considerable social, economic and political attention to the need for a significant reduction in CO2 emissions around the world. However, in the industrial sector, the least efficient sector in our economy after transportation, transformative innovations have lagged. The largest subset of the industrial sector from an energy perspective is the production of commodity chemicals – accounting for 5.5% of global energy consumption, which relies heavily on conventional natural gas and petrochemical processing.
As the main component of natural gas, methane is a well-established and widely available (at low cost with the recent discoveries of vast amounts of shale gas) feedstock for the production of chemicals, particularly small chain organics. Despite being widely deployed, its use has an intrinsic constraint that makes the process unavoidably expensive and environmentally concerning: methane is first converted to synthesis gas (“syngas”) through steam reforming, which is done at very high temperatures (~ 900C) and is very highly exothermic (DelH@900C = 227 kJ/mol). The need for this significant amount of high-quality heat is met through burning of additional methane, making this process extremely carbon inefficient (~1/2 of all methane becomes CO2, not a desired product). Therefore, many have called for the low temperature, direct transformation of methane to chemicals and fuels one of the “Holy Grails in Chemistry” – and advances in catalysis are central to achieving it.
On the petrochemical side, refining provides two primary classes of intermediate chemicals in addition to syngas: olefins (e.g. ethylene) and aromatics (e.g. benzene), which are converted in downstream or off-site processes to commodity and specialty chemicals. Both olefins and aromatics are typically obtained from steam cracking of hydrocarbon feedstocks. Steam cracking requires a very large energy input – where the latent heat of water needs to be overcome and the resulting vapor superheated to 850C; in fact, in a typical petrochemical plant, steam cracking alone is responsible for more than 1/3 of the consumed energy. The boiler requirements are met by burning natural gas and gas-phase refining products. Additionally, separations processes, pumps, compressors, etc. consume additional thermal and electrical energy. In the end, the combination of losses translates into very poor carbon efficiency for chemicals produced through petrochemical processing – where as little as 46% of the C atoms that enter the facility may become desired products, and the rest are lost to the atmosphere as CO2.
What follows is a data listing that someone left in the article.
# Bond dissociation enthalpies, calculated (isolated molecules, 298.15 K, ±2 kJ/mol)

## C#CCOC(=O)COC

| bond | radicals formed | bond dissociation enthalpy (kJ/mol) |
| --- | --- | --- |
| C-O | C#C[CH2] + COCC([O])=O | 316 |
| C-O | C#CCOC([CH2])=O + methoxy radical (C[O]) | 331 |
| C-O | C#CCOC(=O)C[O] + methyl radical ([CH3]) | 356 |
| C-H | C#C[CH]OC(=O)COC + hydrogen atom ([H]) | 366 |
| C-H | C#CCOC(=O)[CH]OC + hydrogen atom ([H]) | 367 |
| C-C | C#CCO[C]=O + [CH2]OC | 368 |
| C-H | C#CCOC(=O)CO[CH2] + hydrogen atom ([H]) | 407 |
| C-O | C#CC[O] + COC[C]=O | 414 |
| C-C | [C]#C + [CH2]OC(=O)COC | 506 |
| C-H | [C]#CCOC(=O)COC + hydrogen atom ([H]) | 559 |

## CC(C)CC(=O)N=[N+]=[N-]

| bond | radicals formed | bond dissociation enthalpy (kJ/mol) |
| --- | --- | --- |
| C-N | CC(C)C[C]=O + [N]=[N+]=[N-] | 328 |
| C-C | isopropyl radical (C[CH]C) + [CH2]C(=O)N=[N+]=[N-] | 351 |
| C-C | methyl radical ([CH3]) + C[CH]CC(=O)N=[N+]=[N-] | 372 |
| C-C | [CH2]C(C)C + [N-]=[N+]=N[C]=O | 379 |
| C-H | CC(C)[CH]C(=O)N=[N+]=[N-] + hydrogen atom ([H]) | 389 |
| C-H | C[C](C)CC(=O)N=[N+]=[N-] + hydrogen atom ([H]) | 406 |
| C-H | [CH2]C(C)CC(=O)N=[N+]=[N-] + hydrogen atom ([H]) | 427 |

-----

Bonds broken and formed, calculated (gas phase, 298.15 K, bond dissociation enthalpies in kJ/mol, machine-learned potential, ±2 kJ/mol):

C=CC=Nc1cccs1 + methane, C -> C=CC=NC + thiophene, c1ccsc1: ΔH 28.0 kJ/mol
  broken: N-C in C=CC=Nc1cccs1 400.7, C-H in methane, C 438.0
  formed: N-C in C=CC=NC 317.5, C-H in thiophene, c1ccsc1 493.2

C=CC(=O)OCC#CC + chlorine, ClCl -> C=CC(=O)OCCl + CC#CCl: ΔH -54.7 kJ/mol
  broken: C-C in C=CC(=O)OCC#CC 504.9, Cl-Cl in chlorine, ClCl 242.0
  formed: C-Cl in C=CC(=O)OCCl 342.8, C-Cl in CC#CCl 458.8
Therefore, there is a strong desire to replace these fossil fuel dependent processes with alternatives that have reduced energy consumption – particularly high temperature energy – as well as higher carbon efficiency and lower CO2 emissions. One of the most promising alternatives, which has been discussed for several years, is biomass. It has been estimated that if properly implemented biomass could account for 60% of all renewable energy use in only ~15 years. Biomass has the distinct advantage of being able to sequester expended CO2 at the rate it is evolved (unlike geological sources), assuming that it is replaced at the same rate it is consumed. Additionally, biomass can provide pathways to create complex organic molecules. Though there are many routes for the conversion of biological sources to fuels and chemicals (e.g. gasification), biomass fermentation (anaerobic digestion) is likely the most attractive due to its relatively low energy demand, low temperature operation, and product selectivity. Though there are many possible products that are possible from naturally-occurring and genetically modified species, four of the primary products from fermentation are: methane and CO2 gases, and ethanol and acetic acid liquids. Therefore, it is expected that these four molecules will be important feedstocks for next-generation processes and provide the building blocks to produce future fuels and chemicals, as illustrated in the figure below.

Professor William E. Mustain
The page is interrupted here by a data listing:
=====
Isomers, computed (gas phase, 298.15 K, from a machine-learned potential, ±0.6 kcal/mol)

C12H14N2O2

isomer: enthalpy above the lowest of these (kcal/mol)
- CO/C(Cc1ccc(C#N)cc1)=N/CCO: 0.0
- CO/C(CCO)=N/Cc1ccc(C#N)cc1: 1.7
- CO/C(Cc1ccc(OC)cc1)=N/CC#N: 10.3
- C=C(C)/C=N/OC(=O)Cc1ccc(N)cc1: 17.6
- C=CC/C(Cc1ccc([N+](=O)[O-])cc1)=N\C: 65.5

C6H8N2O3

- COC(=O)CNC(=O)CC#N: 0.0
- COC(=O)/N=C/C=C/C(N)=O: 12.4
- COc1cc(OC(C)=O)n[nH]1: 27.0


Calculated conformers (isolated molecules, atoms numbered as in the SMILES, hydrogens last, ±0.1 kcal/mol)

**CC#C/C=C/C=C/C=C/C(F)(F)F**

conformer,shape,relative energy (kcal/mol)
1,C4-C5-C6-C7 -179°; C6-C7-C8-C9 180°; C8-C9-C10-F11 120°,0.00
2,C4-C5-C6-C7 179°; C6-C7-C8-C9 -27°; C8-C9-C10-F11 0°,3.07
3,C4-C5-C6-C7 -28°; C6-C7-C8-C9 -30°; C8-C9-C10-F11 -120°,6.32

**CC#C/C=C/C=C/C=C\C(F)(F)F**

conformer,shape,relative energy (kcal/mol)
1,C4-C5-C6-C7 -180°; C6-C7-C8-C9 -180°; C8-C9-C10-F11 0°,0.00
2,C4-C5-C6-C7 -23°; C6-C7-C8-C9 -179°; C8-C9-C10-F11 -113°,3.27
3,C4-C5-C6-C7 -179°; C6-C7-C8-C9 37°; C8-C9-C10-F11 -84°,3.88
4,C4-C5-C6-C7 -30°; C6-C7-C8-C9 -38°; C8-C9-C10-F11 -157°,7.21
5,C4-C5-C6-C7 -26°; C6-C7-C8-C9 40°; C8-C9-C10-F11 -84°,7.52

**CC#C/C=C/C=C\C=C/C(F)(F)F**

conformer,shape,relative energy (kcal/mol)
1,C4-C5-C6-C7 -180°; C6-C7-C8-C9 180°; C8-C9-C10-F11 0°,0.00
2,C4-C5-C6-C7 180°; C6-C7-C8-C9 -180°; C8-C9-C10-F11 0°,0.01
3,C4-C5-C6-C7 -40°; C6-C7-C8-C9 170°; C8-C9-C10-F11 -173°,2.60
4,C4-C5-C6-C7 178°; C6-C7-C8-C9 -58°; C8-C9-C10-F11 -15°,3.82

**CC#C/C=C/C=C\C=C\C(F)(F)F**

conformer,shape,relative energy (kcal/mol)
1,C4-C5-C6-C7 180°; C6-C7-C8-C9 -180°; C8-C9-C10-F11 121°,0.00
2,C4-C5-C6-C7 176°; C6-C7-C8-C9 -41°; C8-C9-C10-F11 -121°,3.12
3,C4-C5-C6-C7 -41°; C6-C7-C8-C9 173°; C8-C9-C10-F11 -122°,3.43

**CC#C/C=C/C=C/C=C/C(F)F**

conformer,shape,relative energy (kcal/mol)
1,C4-C5-C6-C7 -180°; C6-C7-C8-C9 -180°; C8-C9-C10-F11 -122°,0.00
2,C4-C5-C6-C7 179°; C6-C7-C8-C9 -26°; C8-C9-C10-F11 -120°,2.99
3,C4-C5-C6-C7 -26°; C6-C7-C8-C9 179°; C8-C9-C10-F11 -128°,3.95
4,C4-C5-C6-C7 -29°; C6-C7-C8-C9 -29°; C8-C9-C10-F11 -120°,6.25
5,C4-C5-C6-C7 -29°; C6-C7-C8-C9 -30°; C8-C9-C10-F11 -125°,6.95

**CC#C/C=C/C=C/C=C\C(F)F**

conformer,shape,relative energy (kcal/mol)
1,C4-C5-C6-C7 180°; C6-C7-C8-C9 180°; C8-C9-C10-F11 -121°,0.00
2,C4-C5-C6-C7 -180°; C6-C7-C8-C9 -180°; C8-C9-C10-F11 122°,0.00
3,C4-C5-C6-C7 -180°; C6-C7-C8-C9 -38°; C8-C9-C10-F11 -145°,1.96
4,C4-C5-C6-C7 -26°; C6-C7-C8-C9 179°; C8-C9-C10-F11 -122°,3.32
=====
-- end --
Department of Chemical Engineering
Swearingen Engineering Center
University of South Carolina
301 Main St.
Columbia, SC 29208